/*
Crystal structures (computed, ±0.03 eV per atom)

### MgSnAs2O7
Space group P2_1/c (No. 14), 44 atoms in the conventional cell
Cell: a = 7.425 Å, b = 9.249 Å, c = 9.552 Å, β = 116.49 °
Mg ×4 at 0.7842 0.0752 0.3879; neighbours 6 O at 2.01–2.29 Å
Sn ×4 at 0.2815 0.9628 0.1165; neighbours 6 O at 2.20–2.76 Å
As ×4 at 0.9379 0.7753 0.2562; neighbours 4 O at 1.65–1.74 Å
As ×4 at 0.5048 0.7572 0.4450; neighbours 4 O at 1.64–1.75 Å
O ×4 at 0.3628 0.7900 0.5330; neighbours 1 As at 1.64 Å, 1 Mg at 2.01 Å, 1 Sn at 2.63 Å
O ×4 at 0.8879 0.6180 0.3138; neighbours 1 As at 1.65 Å, 1 Sn at 2.20 Å
O ×4 at 0.9694 0.9126 0.3799; neighbours 1 As at 1.68 Å, 2 Mg at 2.06–2.16 Å
O ×4 at 0.7253 0.8222 0.0860; neighbours 2 As at 1.74 Å, 1 Sn at 2.76 Å
O ×4 at 0.4435 0.8918 0.8326; neighbours 1 As at 1.68 Å, 1 Mg at 2.05 Å, 1 Sn at 2.31 Å
O ×4 at 0.1143 0.7365 0.6938; neighbours 1 As at 1.67 Å, 1 Mg at 2.18 Å, 1 Sn at 2.51 Å
O ×4 at 0.5496 0.5981 0.8602; neighbours 1 As at 1.67 Å, 1 Mg at 2.29 Å, 1 Sn at 2.36 Å
Volume 146.8 Å³ per formula unit, formation energy -19.71 eV per formula unit

### Mg3Ti3As4O16
Space group Pc (No. 7), 52 atoms in the conventional cell
Cell: a = 7.418 Å, b = 4.927 Å, c = 17.011 Å, β = 106.21 °
Mg ×2 at 0.6127 0.3800 0.2050; neighbours 6 O at 1.99–2.26 Å
Mg ×2 at 0.3817 0.8850 0.2943; neighbours 6 O at 2.05–2.24 Å
Mg ×2 at 0.0110 0.8239 0.4918; neighbours 5 O at 1.93–2.33 Å
Ti ×2 at 0.7696 0.1237 0.6194; neighbours 6 O at 1.80–2.07 Å
Ti ×2 at 0.2276 0.3830 0.3829; neighbours 6 O at 1.98–2.15 Å
Ti ×2 at 0.4961 0.7554 0.4966; neighbours 6 O at 1.87–2.22 Å
As ×2 at 0.9307 0.8287 0.3222; neighbours 4 O at 1.67–1.71 Å
As ×2 at 0.6370 0.2901 0.4009; neighbours 3 O at 1.73–1.92 Å
As ×2 at 0.3631 0.7809 0.0964; neighbours 3 O at 1.72–1.91 Å
As ×2 at 0.0665 0.6604 0.6782; neighbours 4 O at 1.66–1.72 Å
O ×2 at 0.2240 0.2467 0.2655; neighbours 1 As at 1.68 Å, 1 Ti at 2.10 Å, 1 Mg at 2.11 Å
O ×2 at 0.2477 0.3637 0.9750; neighbours 2 Ti at 1.87–1.98 Å, 1 Mg at 2.07 Å
O ×2 at 0.6026 0.1640 0.3026; neighbours 1 As at 1.73 Å, 2 Mg at 1.99–2.11 Å
O ×2 at 0.8664 0.1976 0.1920; neighbours 1 As at 1.72 Å, 1 Ti at 2.01 Å, 1 Mg at 2.15 Å
O ×2 at 0.3900 0.3410 0.6939; neighbours 1 As at 1.72 Å, 2 Mg at 2.05–2.12 Å
O ×2 at 0.4856 0.4158 0.8832; neighbours 1 As at 1.81 Å, 2 Ti at 2.09–2.15 Å, 1 Mg at 2.10 Å
O ×2 at 0.8698 0.3647 0.8916; neighbours 1 As at 1.67 Å, 1 Mg at 1.97 Å
O ×2 at 0.7638 0.2508 0.7350; neighbours 1 As at 1.69 Å, 1 Ti at 2.07 Å, 1 Mg at 2.12 Å
O ×2 at 0.5210 0.0706 0.1153; neighbours 1 As at 1.82 Å, 2 Ti at 2.06–2.15 Å, 1 Mg at 2.13 Å
O ×2 at 0.4261 0.0922 0.4153; neighbours 1 As at 1.92 Å, 2 Ti at 2.02–2.13 Å, 1 Mg at 2.24 Å
O ×2 at 0.1383 0.1742 0.1076; neighbours 1 As at 1.66 Å, 1 Mg at 1.93 Å
O ×2 at 0.9867 0.3537 0.6348; neighbours 1 As at 1.71 Å, 1 Ti at 1.93 Å
O ×2 at 0.0097 0.8929 0.8821; neighbours 1 As at 1.71 Å, 1 Ti at 2.11 Å, 1 Mg at 2.33 Å
O ×2 at 0.5776 0.5901 0.0834; neighbours 1 As at 1.91 Å, 2 Ti at 1.98–2.22 Å, 1 Mg at 2.26 Å
O ×2 at 0.7654 0.0765 0.0301; neighbours 2 Ti at 1.80–2.09 Å, 1 Mg at 2.16 Å
O ×2 at 0.1297 0.2946 0.8051; neighbours 1 As at 1.70 Å, 1 Ti at 2.06 Å, 1 Mg at 2.12 Å
Volume 298.5 Å³ per formula unit, formation energy -60.40 eV per formula unit

### MgTiAs2O7
Space group P2_1/c (No. 14), 44 atoms in the conventional cell
Cell: a = 8.430 Å, b = 8.335 Å, c = 10.579 Å, β = 125.66 °
Mg ×4 at 0.3367 0.1215 0.3769; neighbours 5 O at 1.97–2.07 Å
Ti ×4 at 0.8505 0.9925 0.1965; neighbours 5 O at 1.68–2.77 Å
*/

Count the lines further up that hold "Cell".

3